Matthew 11:2, 3
=====
Computed bond lengths and angles (isolated molecules, atoms numbered as in the SMILES, hydrogens last)

C=CO[C@@H](C=C)/C=C/Br:

bond: length (Å)
- C1=C2: 1.332
- C2-O3: 1.358
- O3-C4: 1.420
- C4-C5: 1.503
- C5=C6: 1.330
- C4-C7: 1.503
- C7=C8: 1.326
- C8-Br9: 1.883

angle: value (degrees)
- C1-C2-O3: 128.5
- C2-O3-C4: 117.4
- O3-C4-C5: 111.4
- O3-C4-C7: 107.9
- C5-C4-C7: 109.7
- C4-C5-C6: 123.7
- C4-C7-C8: 123.4
- C7-C8-Br9: 122.0

C=CO[C@@H](C=C)/C=C\Br:

bond: length (Å)
- C1=C2: 1.333
- C2-O3: 1.358
- O3-C4: 1.418
- C4-C5: 1.501
- C5=C6: 1.330
- C4-C7: 1.503
- C7=C8: 1.327
- C8-Br9: 1.887

angle: value (degrees)
- C1-C2-O3: 128.3
- C2-O3-C4: 116.8
- O3-C4-C5: 108.6
- O3-C4-C7: 110.2
- C5-C4-C7: 109.4
- C4-C5-C6: 124.8
- C4-C7-C8: 127.0
- C7-C8-Br9: 123.7
=====
We all have doubts from time to time. Doubt
itself is not sinful or wrong; in fact, doubt can often
be the catalyst for spiritual growth. Our doubts
tend to fall into three categories.
First, there are intellectual doubts. These are
doubts most often raised by those outside the
Christian faith. Is the Bible the Word of God? Is
Jesus the Son of God? Did He really rise from the
Second, there are spiritual doubts. These
tend to be the doubts of those inside the church.
Am I really a Christian? Have I truly believed? Why
is it so hard to pray? Why do I still feel guilty?
Third, there are circumstantial doubts. This is
the largest category because it encompasses all
the “whys” of life. Why did my child die? Why did
my marriage break up? Why can’t I find a spouse?
Why did my friend betray me?
These are the questions we meet at the intersection
of biblical faith and the pain of living in
a fallen world.
As we approach this topic, we need to understand several things up front:
A. Many people think doubt is the opposite of faith, but it isn’t. Unbelief is the opposite of faith. Unbelief refers to a willful refusal to believe, while doubt refers to inner uncertainty.
B. Many people think doubt is unforgivable, but it isn’t. God doesn’t condemn us when we question Him. Both Job and David repeatedly questioned God, but they were not condemned. God is big enough to handle all our doubts and all our questions.
C. Many people think that struggling with God
indicates a lack of faith, but that’s not true. Struggling
with God is a sure sign that we truly have
faith. If we never struggle, our faith will never grow.
To get a biblical perspective, let’s focus on
one man who doubted the way Jesus dealt with
that doubt.
Confused and frustrated by his imprisonment,
John sent messengers to Jesus with a very pertinent
question: “Are you the one who was to come,
or should we expect someone else?” (Matt. 11:2, 3).
John knew who Jesus was (John 1:29, 34).
How could a man who was so certain about Jesus
now harbor such doubt?
It is no wonder that John, languishing in
prison and not knowing if or when he would be reeased, began to doubt. At least he knew enough
to ask the right question: “Are you the one sent
from heaven, or is there someone else who will
be our Savior? Are you really the promised Messiah?”
The answer our Lord gives is very instructive.
He does not rebuke John or put him down.
He simply gives John the evidence he needs to
regain his faith. “Go back,” Jesus says to the
messengers, “and tell John what you have seen.”
Then He lists six evidences:
• The blind see.
• The lame walk.
• The lepers are cured.
• The deaf hear.
• The dead are brought back to life.
• The poor have the gospel preached to
Jesus essentially says, “Go back and tell
John that in my name, the hurting people of the
world are being totally transformed.” It’s as if Jesus
is saying, “John may doubt Me, but I don’t
doubt him. He’s still my man. He’s still on my
team. I still believe in him.” Jesus knew that underneath
John’s doubts was genuine faith. Jesus
was saying, “John the Baptist is still my man,
doubts and all.” What an incredible reality!
Above the front door of every church in the
world, we should erect a two-word sign: “Doubters
Welcome.” This should be the church’s message.
If you have doubts, come inside. If you
have questions, come inside. If you are uncertain,
come inside. If you are a skeptic, come inside. If
you are searching for truth, come inside.
Doubt does have its uses. Deep doubt is often
the prelude to an even deeper faith.
Doubt is not sinful, but it can be dangerous,
and it can lead to sin. It can also spur enormous
spiritual growth. It’s what you do with your doubt
that matters. Here are four suggestions about how
to handle doubt.
A. Admit your doubts and ask for help. That’s what John the Baptist did. God is not fragile. He can handle your doubts, your fears, your worries, and your unanswered questions. He’s a big God. He runs the universe without any help. Your doubts won’t upset Him. Tell Him your doubts. Cry out and ask for His help. And don’t fight the battle alone. Go to a Christian friend, a pastor, an elder, a deacon, a deaconess—anyone with a strong faith and godly insight. Ask this person to walk with you as you face your doubts honestly.
B. Act on your faith, not your doubts. That’s what Noah did when he built the ark. That’s what Abraham did when he left Ur of the Chaldees and when he was told to offer Isaac as a sacrifice. That’s what Moses did when he marched through the Red Sea on dry ground. That’s what David did when he faced Goliath. That’s what Joshua did when he marched around Jericho. That’s what Daniel did when he was thrown into the lion’s den. That’s what Nehemiah did when he rebuilt the wall.
Do you think these great heroes of faith had their doubts? Of course they did. They didn’t know in advance how everything was going to turn out, but they took a deep breath, decided to trust God, and acted on their faith instead of their doubt. If you will do the same thing, your faith will continually grow stronger.
C. Doubt your doubts, not your faith. This simply means that you should not cast away your faith simply because you are in the valley of darkness. All of us walk into that valley from time to time; in fact, some of us spend a great deal of time there. But when you find yourself in that valley where all is uncertain, and you are sorely tempted to give in to your doubts, fears, and worries, remember these two words: Keep walking. Just keep walking—moving forward in faith.
D. Keep going back to what you know to be
true. For me, this is the most important point. After
considering the sufferings of this life and the
perils and tribulations of following Christ, Paul
triumphantly concludes Romans 8 by declaring,
“For I am persuaded.” And he declares that nothing
in all the universe can separate us from the
love of God. In 2 Timothy 1:12, he says, “I know
whom I have believed.”
God never turns an honest doubter away.
Never. Come to Him with your doubts, your
skepticism, your unbelief, your hard questions,
and your uncertainties. He welcomes your hardest
questions. Doubt is not a sin. It’s what you
do with your doubt that makes all the difference.
Don’t let your doubts keep you from Jesus. Come
to Him just as you are—and bring your doubts
with you. He will not turn you away.